Back to Basics: Account Activity

    Terra - 11


    The question of “active wallets” faces every ecosystem. Let’s investigate this question for Terra — and go beyond the “one transaction in 30 days” approach!

    In this dashboard we will first discuss the methods of measuring active wallets including my proposed method, called diversely active wallets. Then, we will go on to comparing the three method of measurements. And finally we will dive into the the proposed measurement and discuss its pros and cons.

    In a nutshell, the proposed method broaden the definition of activeness by taking into account the types of activities such as swapping, staking etc.


    Measurement a: Basic

    Measure b: Timeframe is taken into account

    Measure c: Diversity of Transaction types is taken into account


    The effectiveness of Measurement C


    The graph below shows the daily number of active wallets based on the measurement a. All wallets that executed at least one transaction have been considered ‘active wallets’.

    If we want to see how this measurement is effective, meaning to what extent the measured active wallets remained engaged in the chain, we can look into the fee that they pay in a finite time period.

    To be able to compare different measurements I focus on active wallets (with different methods) on a certain date (30 days before the current date) and examine the tnx fee payment of those wallets in a certain time period (past 30 days).

    We can see that the average fee paid in the past 30 days by ‘active wallets’ (defined by the basic approach) 30 days ago is about 2.5 LUNA.

    Active wallet measurements

    The following approach will be discussed in this dashboard:

    • measurement a: The basic measurement approach defines active wallets as any wallet that executes a transaction regardless of past and future activities.


    • measurement b: The time period-centered approach defines an active wallet as a wallet that is not inactive in a defined time period. In fact, active wallets have at least two transactions in the defined time period (e.g. 30 days).

[numbers from a calculation, not part of this page]
/*
## Crystal structures (calculated, ±1.2 kcal/mol per atom)

### MgCe5
Space group P-6m2 (No. 187), 6 atoms in the conventional cell
Cell: a = 3.417 Å, c = 17.953 Å
Ce ×2 at 0.6667 0.3333 0.3392
Ce ×2 at 0.3333 0.6667 0.1697
Ce ×1 at 0.6667 0.3333 0.0000
Mg ×1 at 0.3333 0.6667 0.5000
Volume 181.5 Å³ per formula unit, formation energy 2 kcal/mol

---

### Mg3Ce
Space group Fm-3m (No. 225), 16 atoms in the conventional cell
Cell: a = 7.384 Å
Ce ×4 at 0.5000 0.0000 0.0000
Mg ×8 at 0.7500 0.2500 0.7500
Mg ×4 at 0.0000 0.0000 0.0000
Volume 100.7 Å³ per formula unit, formation energy -12 kcal/mol
Same arrangement of atoms: Li3Bi, SrMg3, CaMg3, Na3Yb

---

### Mg2Ce
Space group Cmcm (No. 63), 12 atoms in the conventional cell
Cell: a = 3.329 Å, b = 17.564 Å, c = 5.570 Å
Ce ×4 at 0.0000 0.8922 0.7500
Mg ×4 at 0.0000 0.5581 0.7500
Mg ×4 at 0.5000 0.7184 0.7500
Volume 81.4 Å³ per formula unit, formation energy -2 kcal/mol

---

### MgCe
Space group Imma (No. 74), 8 atoms in the conventional cell
Cell: a = 3.758 Å, b = 5.593 Å, c = 10.998 Å
Ce ×4 at 0.0000 0.7500 0.6169
Mg ×4 at 0.0000 0.2500 0.8551
Volume 57.8 Å³ per formula unit, formation energy -3 kcal/mol

---

## Crystal structure (±0.05 eV/atom)

MgCe
Space group Fm-3m (No. 225), 8 atoms in the conventional cell
Cell: a = 6.447 Å
Ce ×4 at 0.0000 0.0000 0.0000
Mg ×4 at 0.0000 0.0000 0.5000
Volume 67.0 Å³ per formula unit, formation energy 0.410 eV/atom

-----

Polymorphs of Ba3MgWO6 (computed, ±7 meV/atom)

1) P1, 181.1 Å³ per formula unit, relative energy 62 meV/atom; a = 5.635 Å, b = 5.978 Å, c = 6.197 Å, α = 108.8 °, β = 99.6 °, γ = 107.0 °
   Ba: 6 to 8 O at 2.42–3.40 Å
   Mg: 5 O at 1.99–2.13 Å
   W: 6 O at 1.89–2.23 Å
   O: 0 to 1 Mg at 1.99–2.13 Å, 1 W at 1.89–2.23 Å, 3 to 5 Ba at 2.42–3.40 Å
2) R3m, 202.3 Å³ per formula unit, relative energy 0 meV/atom; a = 5.911 Å, c = 20.049 Å
   Ba: 6 to 9 O at 2.63–2.99 Å
   Mg: 3 O at 2.03 Å
   W: 6 O at 1.85–2.06 Å
   O: 1 W at 1.85–2.06 Å, 4 Ba at 2.63–2.99 Å, 0 to 1 Mg at 2.03 Å
3) P1, 179.0 Å³ per formula unit, relative energy 89 meV/atom; a = 5.684 Å, b = 5.894 Å, c = 6.817 Å, α = 65.0 °, β = 88.1 °, γ = 62.1 °
   Ba: 6 to 9 O at 2.53–3.46 Å
   Mg: 5 O at 1.99–2.27 Å
   W: 6 O at 1.95–2.21 Å
   O: 0 to 1 Mg at 1.99–2.27 Å, 1 W at 1.95–2.21 Å, 3 to 4 Ba at 2.53–3.46 Å

* * *

Polymorphs of Ba3MgZnNb2O9

1) C2/m, 225.3 Å³ per formula unit, energy above the lowest 136 meV/atom
   Ba: 10 to 12 O at 2.68–3.55 Å
   Mg: 6 O at 2.01–2.27 Å
   Nb: 6 O at 1.96–2.12 Å
   Zn: 4 O at 2.02 Å
   O: 0 to 1 Mg at 2.01–2.27 Å, 0 to 1 Zn at 2.02 Å, 1 to 2 Nb at 1.96–2.12 Å, 3 to 4 Ba at 2.68–3.55 Å

2) P1, 232.7 Å³ per formula unit, energy above the lowest 183 meV/atom
   Ba: 9 to 10 O at 2.52–3.28 Å
   Mg: 5 O at 1.96–2.10 Å
   Nb: 5 to 6 O at 1.89–2.22 Å
   Zn: 5 O at 1.96–2.26 Å
   O: 1 to 2 Nb at 1.89–2.22 Å, 0 to 1 Zn at 1.96–2.26 Å, 2 to 4 Ba at 2.52–3.28 Å, 0 to 1 Mg at 1.96–2.10 Å

3) P3m1, 269.2 Å³ per formula unit, energy above the lowest 0 meV/atom
   Ba: 9 to 12 O at 2.78–2.88 Å
   Mg: 3 O at 1.97 Å
   Nb: 6 O at 1.88–2.13 Å
   Zn: 3 O at 2.09 Å
   O: 1 to 2 Nb at 1.88–2.13 Å, 0 to 1 Zn at 2.09 Å, 3 to 4 Ba at 2.78–2.88 Å, 0 to 1 Mg at 1.97 Å

* * *

Polymorphs of Ba3Nb2N4 (±1.4 kcal/mol)

a) Pnna, 177.7 Å³ per formula unit, relative energy 0.0 kcal/mol; a = 6.291 Å, b = 10.926 Å, c = 10.341 Å
   Ba (0.618, 0.160, 0.421): 6 N at 2.78–3.49 Å
   Ba (0.750, 0.500, 0.400): 6 N at 2.95–3.13 Å
*/
-- end --


    • measurement c: My proposed method add the diversity of activities into these approaches. It lies in the fact that the more a user is embedded in a network the more likely it is to be active in the very network. The degree of embeddedness can be measured as both the strength of relationships and the diversity of relationships. Here we measure the degree of embeddedness as the combination of the number of transactions (strength of relationship) and the types of transactions (diversity of relationships).

(simulation data from elsewhere)
____________
Crystal structures (computed, ±0.03 eV/atom)

### KGdZrTiO6
Space group F-43m (No. 216), 40 atoms in the conventional cell
Cell: a = 7.944 Å
K ×4 at 0.7500 0.2500 0.7500; neighbours 12 O at 2.81 Å
Gd ×4 at 0.7500 0.2500 0.2500; neighbours 12 O at 2.81 Å
Zr ×4 at 0.5000 0.0000 0.0000; neighbours 6 O at 2.05 Å
Ti ×4 at 0.0000 0.5000 0.5000; neighbours 6 O at 1.93 Å
O ×24 at 0.7425 0.5000 0.0000; neighbours 1 Ti at 1.93 Å, 1 Zr at 2.05 Å, 2 K at 2.81 Å, 2 Gd at 2.81 Å
Volume 125.4 Å³ per formula unit, formation energy -3.246 eV/atom

### Li9Mn7O16
Space group P-1 (No. 2), 32 atoms in the conventional cell
Cell: a = 4.975 Å, b = 5.005 Å, c = 11.793 Å, α = 78.21 °, β = 81.67 °, γ = 78.93 °
Li ×2 at 0.7625 0.1990 0.8251; neighbours 6 O at 1.97–2.32 Å
Li ×2 at 0.7458 0.4358 0.5521; neighbours 5 O at 2.03–2.10 Å
Li ×2 at 0.2720 0.3252 0.7015; neighbours 6 O at 2.04–2.43 Å
Li ×2 at 0.7259 0.9283 0.0577; neighbours 6 O at 1.97–2.23 Å
Li ×1 at 0.5000 0.5000 0.0000; neighbours 6 O at 2.03–2.12 Å
Mn ×2 at 0.0065 0.6383 0.8847; neighbours 6 O at 1.85–2.00 Å, 1 Mn at 2.79 Å
Mn ×2 at 0.0086 0.8852 0.6307; neighbours 6 O at 1.91–2.29 Å, 1 Mn at 2.79 Å
Mn ×1 at 0.5000 0.0000 0.5000; neighbours 6 O at 1.91–2.26 Å, 2 Mn at 2.79 Å
Mn ×2 at 0.4874 0.2385 0.2375; neighbours 6 O at 1.88–2.35 Å
O ×2 at 0.8964 0.3105 0.9739; neighbours 2 Mn at 1.88 Å, 4 Li at 2.03–2.23 Å
O ×2 at 0.8918 0.5676 0.7390; neighbours 3 Mn at 1.95–2.00 Å, 2 Li at 2.08 Å
O ×2 at 0.3728 0.4432 0.8436; neighbours 2 Mn at 1.88–1.94 Å, 4 Li at 2.04–2.12 Å
O ×2 at 0.3685 0.6814 0.5926; neighbours 3 Mn at 1.91–2.35 Å, 3 Li at 2.07–2.10 Å
O ×2 at 0.8650 0.7985 0.4679; neighbours 3 Mn at 1.92–2.29 Å, 3 Li at 2.03–2.43 Å
O ×2 at 0.8522 0.0431 0.2079; neighbours 3 Mn at 1.91–2.23 Å, 3 Li at 2.09–2.18 Å
O ×2 at 0.3401 0.1559 0.0912; neighbours 2 Mn at 1.85–2.11 Å, 4 Li at 1.97–2.07 Å
O ×2 at 0.3555 0.9204 0.3388; neighbours 3 Mn at 1.91–2.26 Å, 3 Li at 2.07–2.32 Å
Volume 280.4 Å³ per formula unit, formation energy -2.186 eV/atom

### Ag9AlS6
Space group P1 (No. 1), 16 atoms in the conventional cell
Cell: a = 7.500 Å, b = 7.531 Å, c = 7.559 Å, α = 60.63 °, β = 60.39 °, γ = 60.72 °
Al ×1 at 0.4970 0.4933 0.4638; neighbours 4 S at 2.23 Å
Ag ×1 at 0.9788 0.5022 0.4956; neighbours 3 S at 2.50–2.53 Å
Ag ×1 at 0.5716 0.9806 0.9587; neighbours 4 S at 2.53–2.98 Å
Ag ×1 at 0.0528 0.0358 0.6474; neighbours 3 S at 2.51–2.69 Å
Ag ×1 at 0.5170 0.9838 0.4999; neighbours 3 S at 2.51–2.58 Å
Ag ×1 at 0.1474 0.1893 0.8897; neighbours 2 S at 2.46–2.48 Å
Ag ×1 at 0.3365 0.7299 0.9605; neighbours 4 S at 2.54–3.11 Å
Ag ×1 at 0.9730 0.6062 0.9761; neighbours 4 S at 2.55–2.72 Å
Ag ×1 at 0.9748 0.9468 0.3718; neighbours 4 S at 2.62–2.70 Å
Ag ×1 at 0.6877 0.3367 0.9403; neighbours 4 S at 2.56–2.73 Å
S ×1 at 0.7378 0.7217 0.7444; neighbours 7 Ag at 2.51–2.70 Å
S ×1 at 0.3708 0.3830 0.8249; neighbours 1 Al at 2.24 Å, 5 Ag at 2.46–3.11 Å
S ×1 at 0.8580 0.3482 0.3575; neighbours 1 Al at 2.23 Å, 4 Ag at 2.53–2.69 Å
S ×1 at 0.3827 0.3852 0.3223; neighbours 1 Al at 2.23 Å, 4 Ag at 2.50–2.73 Å
S ×1 at 0.3676 0.8537 0.3586; neighbours 1 Al at 2.24 Å, 4 Ag at 2.53–2.63 Å
S ×1 at 0.9348 0.9470 0.0462; neighbours 7 Ag at 2.48–2.98 Å
Volume 305.8 Å³ per formula unit, formation energy -0.316 eV/atom

### Mg14NiBiO16
Space group P4/mmm (No. 123), 32 atoms in the conventional cell
Cell: a = 8.596 Å, c = 4.283 Å
Mg ×2 at 0.0000 0.5000 0.0000; neighbours 6 O at 2.01–2.14 Å
Mg ×4 at 0.0000 0.2442 0.5000; neighbours 6 O at 2.10–2.20 Å
____________

    The graph below shows the daily number of active wallets based on measurement b. All wallets that executed at least one transaction on a day with a condition that their previous transaction was not completed longer than 30 days ago have been considered ‘active wallets’.

    As it is done for measurement a, we will calculate the fee that active wallets of 30 days ago, by measurement b, have paid in the past 30 days.

    We can see that the average fee paid in the past 30 days by ‘active wallets’ (defined by the second approach) 30 days ago is about 10 times higher which is 25 LUNA.

    We can understand that the second approach grab users with a higher engagement in the chain than the first approach.

    Now we measure not only the number of activities but also take into account the type of activities. Ten types of activities has been distinguished:

    • Swapping
    • Staking
    • lp activities
    • sending a transfer
    • receiving a transfer
    • minting an NFT
    • selling and NFT
    • buying and NFT
    • voting (taking part in the governance),
    • and other activities

    The number of different activities that a wallet takes part in makes up the diversity score of the activities of that wallet.

    The barchart and donut chart show the distribution of diversity score among wallets that have been active in the past period.

    past period can be selected from dropdown ‘past_period’ above. Available selections are: 1 day, 1 week, 1 month and 1 quarter.

    We can see that almost half the wallets have the diversity score of 2. It implies that in a period of 30 days they engage in two type of transactions.

    About one third of wallets stick into only one type of transaction. Very tiny share of wallets engage in more than 5 types of transaction.

    If we filter only active wallets with the diversity score of more than one we can see that the average fee paid by active wallet can be the same as measurement b showing that the average active users by definition of measurement 2 engage in more than one type of transaction in 30 days.


    The line chart below compares the daily number of active wallets by measures.

    The barchart focuses on the past period and shows by different measurement to what extent the number of active wallets varies.

    For the measurement c the diversity score can be selected using dropdown ‘diversity_score’. For instance, when diversity_score equals to 3 it means that active wallets are selected with more than three type of transactions involved in in the past 30 days.

    We can see that how the number of active wallets can be different when we use different measures.

    Measurement c considers the fewer number of wallets as active compared to measurement a and b.

    The scatter plot shows how the number of wallet’s transactions correlates with their diversity score.

    Interestingly, we can see that the wallets with the greatest transactions have diversity scores equal or less than four.

    The barchart below shows how the average transaction fee paid by wallets varies depending on the diversity score. We can see that the higher diversity score, the higher degree of embeddedness, leads to the higher tx_fee paid by the wallet.

    We can say that taking into account the diversity of type of transactions that wallets are involved can lead us to the wallets with the higher engagement with the Terra chain.


    The dashboard explored measures of active wallets in the Terra ecosystem.

    The basic approach (measurement a) considers any wallet that executes a transaction as active.

    The second approach (measurement b) considers an active wallet to be one that has executed at least two transactions in a defined time period (e.g. 30 days).

    The third and proposed approach (measurement c) takes into account the diversity of transactions, such as swapping, staking, etc., as well as the number of transactions.

    The dashboard shows the average fee paid in the past 30 days by active wallets defined by each approach. The second approach captures wallets with higher engagement in the chain than the first approach, and the third approach captures wallets with the highest engagement on average. The third approach considers fewer wallets as active compared to the other two.

    Now the question is if diverse engagement is crucial how we can increase the active wallets with the highest diversity scores.

    The barchart next to this box demonstrates the what type of transaction is more likely in what steps of wallets onboarding in the Terra chain.

    We can see that most of the wallets begin become engaged with the chain by receiving or sending a transfer. Also staking is one of the early actions on the Terra network. We can see that in the fifth and sixth actions, it is likely that wallets become involved in lp actions. in the seventh or eighth action wallets become involved in the NFT market.

    To increase the engagement of users on the Terra chain one approach can be broadening the type of activities that users are involved in. As the analysis and the last two bar charts show, involvement in NFTs is not the early actions of active wallets on the Terra chain.

    We can expect that onboarding through NFTs can bring about more diversely active wallets. This is the same for being involved in governance. Any strategy that pushes wallets to be involved in a diverse type of activity and even diverse platforms and tools can increase the engagement of active wallets on the chain.
